
why yes that is a christmas plaid shirt

Hello, I am a lumberjack voyageur hipster. I will cut down your Christmas tree for you!

Oh it's Sheriff Little Red Riding Hood.

Yeah we went out again for hallowe'en last night.
Went to the Laugh Sabbath show at Rivoli with Flash Gordon. We had some good laughs yeah actually a few great things to laugh at. There was candy on all the tables and we ate SO MUCH of it. Flash Gordon is going to see her nutritionist today so she was living it up. hahahaaaa aww man I've been feeling so sick from eating everything I shouldn't eat.
It seems unfair that lots of people just eat garbage and feel fantastic and I can't eat anything! Brutal!
Chocolate chocolate candy chocolate.

Oh yeah also one of the acts was incredibly over-the-top gross sexually like to an extreme that I've not experienced and I could not get over the fact that there were old people there and how offended they must have been.
This did not stop me from laughing hysterically forever, though. Just in an awkward way.

Why yes I did have a different mustache than the previous night. I think I lost that first mustache. This one clips into my nose! Kinda gross! I also got tired very quickly of having my hair under the hat. And of wearing a boy costume in general. It's weird not having a bit of cute to fall back on.

After Laugh Sabbath we went and picked up Dollface from her staff meeting and then cabbed it up to Rosedale for a Hallowe'en party where we were convinced we'd meet millionaires to buy us SO MANY THINGS.

I don't know what Dollface was exactly. Neither does she. An assassin? A spy? Demi Moore in Striptease? A member of the press missing a camera? Take your pick! She looked hot, anyway, that's probably the point. Hot yet not slutty, both of my friends actually. It was a Hallowe'en miracle!

Unfortunately the party was completely winding down and I insisted on leaving. Hahaa can't take me anywhere.

We did take lots of photos though to make it seem like we were having a good time!!
No actually I had a lot of fun. I love Flash Gordon and Dollface both of them are funnnny.

We brought some roses along with us from DF's workplace that her parents had given her so we were cabbing around the city with a huge bouquet of long-stem white roses basically. You can bet I gave them to people who I felt were deserving, that's for sure.

Props are the best!
Can't have a good party without good props pretty much!

Cabbed back to sanity by which I mean Ossington ended up at Commie visited our bud who works there and I bothered his friends who were sitting at the bar. Basically barged in on their conversation and gave them candy and roses I'm like the suavest dude ever pretty much, eh?
I don't think they were too annoyed I hope. I wasn't even totally blasted just feeling particularly belligerent, ya know?
I can be very determined about partying. 

I'm not going to post their photos though I thought about it. It's such a back and forth thing with this website like who wants their privacy protected? who doesn't really care?
You can write whatever you want about me wherever I don't have issues with being over-shared on the internet obviously. I feel something like people need to chill out about it but I can also see feeling a bit weird.
I like to respect people.
I mean, I'd like to respect people.

Did I ever tell you about the time when I had a boyfriend (I use the term boyfriend lightly, obviously) who thought I was insaaane for putting anything on the internet and one time he called me from his work number just to creep me out and pretend he'd found out all about me off the internet?
Good joke!
Just kidding it wasn't that good of a joke.
He was sort of a comedian seems like he could have thought of better. I considered telling you a bit more about him there and then linking to his websites but then he would SHIT BRICKS and plus we barely dated and we're still okay buds sort of except he thinks women shouldn't get to make dirty jokes and he's pretty religious. Also he didn't really like affection. BIZARRE.
Hmmmmmmmmm did I just tell this story already on here like really recently? Does anyone even read the words I write? WHO KNOWS.

This is our bud. He doesn't get privacy.

Okay then this morning I woke up and this was happening:


[Exercise]
Count the lines further down that hold "c1cc"?

[Given]
'''
Calculated conformers of O=C(Nc1cc2nc(O)cnc2o1)c1ccnc2ccccc12 (isolated molecules, atoms numbered as in the SMILES, hydrogens last, machine-learned potential, ±0.004 eV):

| conformer | shape | ΔE (eV) |
| --- | --- | --- |
| 1 | O1-C2-N3-C4 0°; C2-N3-C4-C5 -3°; N7-C8-O9-H26 0°; O1-C2-C14-C15 136° | 0.000 |
| 2 | O1-C2-N3-C4 -1°; C2-N3-C4-C5 -1°; N7-C8-O9-H26 0°; O1-C2-C14-C15 -46° | 0.025 |
| 3 | O1-C2-N3-C4 -170°; C2-N3-C4-C5 38°; N7-C8-O9-H26 0°; O1-C2-C14-C15 55° | 0.140 |
| 4 | O1-C2-N3-C4 167°; C2-N3-C4-C5 -5°; N7-C8-O9-H26 0°; O1-C2-C14-C15 108° | 0.166 |
| 5 | O1-C2-N3-C4 178°; C2-N3-C4-C5 6°; N7-C8-O9-H26 0°; O1-C2-C14-C15 -86° | 0.169 |


Binding of pairs of molecules, calculated (isolated molecules, best geometry found, against the relaxed molecules far apart, ±0.1 kcal/mol):

pair,binding energy (kcal/mol)
CSBCC=O with O (water),6.3
[SH-] (hydrosulfide) with C=C (ethylene),4.7
Cl (hydrogen chloride) with CC(=O)O (acetic acid),6.4
O=C=CCC=O with C1CO1 (ethylene oxide),6.6
CC#C/C=N/N with CC=O (acetaldehyde),5.8
S (hydrogen sulfide) with c1cc[nH]c1 (pyrrole),3.9

16
CSBCC=O and O, binding energy 6.3 kcal/mol
C -2.5475 -1.5206 0.6316
S -0.7510 -1.2809 0.5949
B -0.5699 0.4716 0.6166
C 0.8613 1.1397 0.5620
C 1.9923 0.1758 0.6562
O 2.5512 -0.3236 -0.2983
H -2.7380 -2.5313 0.9800
H -2.9519 -1.4007 -0.3685
H -3.0050 -0.8074 1.3088
H -1.5408 1.1569 0.6763
H 0.9091 1.6794 -0.3880
H 0.9233 1.8685 1.3741
H 2.3051 -0.1142 1.6735
O 1.2119 0.7178 -2.5910
H 1.7827 0.2449 -1.9696
H 1.5671 0.5239 -3.4585

8
[SH-] and C=C, binding energy 4.7 kcal/mol
S -1.2204 -1.7401 -2.2620
H -0.3975 -2.7173 -1.8490
C 0.8618 1.0464 0.6885
C -0.3242 0.4386 0.6821
H 1.5507 0.9162 -0.1350
H 1.1770 1.6848 1.5050
H -1.0102 0.5737 1.5103
H -0.6372 -0.2023 -0.1399

10
Cl and CC(=O)O, binding energy 6.4 kcal/mol
Cl 2.3186 -2.1981 -0.6793
H 1.8932 -0.9759 -0.6357
C -0.9233 -0.4564 0.3766
C -0.0815 0.7108 -0.0244
O 1.0467 0.6614 -0.4581
O -0.7199 1.8776 0.1420
H -0.3604 -1.3761 0.2679
H -1.2490 -0.3297 1.4064
H -1.8127 -0.4840 -0.2496
H -0.1118 2.5704 -0.1458


Calculated positions (Å), a relaxed molecule. Atoms in the order of the SMILES, hydrogens last

26
C10H14ClN
C -3.263 -1.257 -0.451
C -2.311 -0.437 -0.892
C -1.137 0.006 -0.072
C -1.146 1.537 0.098
C -0.856 2.230 -1.157
N -0.603 2.738 -2.165
C 0.163 -0.502 -0.702
C 1.439 -0.064 0.021
C 1.434 -0.471 1.465
C 1.567 0.379 2.482
C 2.679 -0.572 -0.706
Cl 2.789 -2.360 -0.717
H -3.239 -1.653 0.556
H -4.086 -1.556 -1.084
H -2.355 -0.058 -1.910
H -1.235 -0.413 0.932
H -0.404 1.841 0.835
H -2.120 1.864 0.458
H 0.214 -0.160 -1.741
H 0.124 -1.592 -0.730
H 1.524 1.028 -0.029
H 1.316 -1.531 1.660
H 1.564 0.036 3.507
H 1.695 1.442 2.316
H 2.669 -0.259 -1.747
H 3.584 -0.216 -0.224

Bonds of each atom but hydrogen, with their lengths:
C1: C2 1.332, H13 1.082, H14 1.080
C2: C1 1.332, C3 1.499, H15 1.087
C3: C2 1.499, C4 1.540, C7 1.531, H16 1.092
C4: C3 1.540, C5 1.463, H17 1.089, H18 1.089
C5: C4 1.463, N6 1.157
N6: C5 1.157
C7: C3 1.531, C8 1.531, H19 1.095, H20 1.091
C8: C7 1.531, C9 1.500, C11 1.525, H21 1.096
C9: C8 1.500, C10 1.332, H22 1.084
C10: C9 1.332, H23 1.081, H24 1.083
C11: C8 1.525, Cl12 1.791, H25 1.087, H26 1.085
Cl12: C11 1.791

Double bonds: C1=C2, C9=C10
Triple bond: C5#N6

C3 [C@H]: H16, C4, C7 anticlockwise seen from C2
C8 [C@@H]: H21, C9, C11 clockwise seen from C7

SMILES: C=C[C@H](CC#N)C[C@@H](C=C)CCl
'''

[Solution]
2